3.11 Causal Inference

A full overview of causal inference is beyond the scope of this course, but a first good step in this direction is to consider a causal model, which is a representation of the causal mechanism by which data were generated. We typically visualize these models with a graphical structure called a directed acyclic graph or DAG for short.

In a DAG, we have circles or nodes that represented variables and arrow or directed edges that indicate the causal pathway (arrows point in the direction of the hypothesized casual effect).

Below we discuss the three basic DAG structures.

  • Chain: A chain includes three nodes and two edges, with one directed into and one edge directed out of the middle variable. In the above example, we see a few chains. There is a chain that suggests an unhealthy lifestyle leads to smoking which directly impacts cholesterol levels. Another chain suggests an unhealthy lifestyle direclty impacts human weight which impacts cholesterol levels. By our DAG, there are two causal pathways that directly impact cholesterol levels.

  • Fork: A fork includes three nodes with two arrows emanating from the middle variable. The only fork in the example above involves unhealthy lifestyle (middle variable), weight, and smoking. In this case, we are assuming that an unhealthy lifestyle is a common cause of both weight and smoking. Thus, the lifestyle might confound the relationship between smoking and weight, in that smoking and weight may appear to be associated with each other because they have a common cause.

  • Colliders: A collider occurs when one node receives edges from two other nodes. In the example above, smoking and weight have a common effect, cholesterol.

These structures are important to understand because they can help guide our analysis and modeling. Assuming the causal model is correct (which might not be…), we have a better sense of how smoking might be related to cardiac arrest.

  • There is a direct path from smoking through cholesterol to cardiac arrest. Smokers may have a higher cholesterol level and thus a higher risk of cardiac arrest.
  • There is an indirect (backdoor) path from smoking to cardiac arrest through weight. Smokers also have an unhealty lifestyle which means they are likely to have a higher weight leading to a higher cholesterol level and thus a higher risk of cardiac arrest.

If we only want to estimate the direct relationship between smoking and cardiac arrest, we need to block the impact of the indirect path. We alluded earlier that multiple linear regression could provide estimates of causal effects in the right circumstances. What are those circumstances? When we include all confounding variables in the model.

Remember, a confounder is a common cause of both the causal variable of interest and the outcome (e.g. living area could be a confounder of fireplace presence and house price).

However, we should not just throw every variable we have into a multiple regression model. Why? Imagine a scenario for understanding how smoking affects lung cancer development. It is very important to consider whether a variable is a mediator of the relationship between the cause and the outcome. A mediator is a variable in a chain or along the path between the cause and the outcome. In the smoking and lung cancer example, one mediator could be tar in the lungs. Suppose that smoking only affects lung cancer risk by creating tar on the lungs. If we adjust for tar (by holding it constant), then we also effectively hold smoking constant too! If smoking is held constant, then we cannot estimate its effect on cancer risk because it is not varying!

Wait - we could never possibly know of or measure all confounding variables, could we!? This is true, but that doesn’t mean that our endeavor to understand causation is fruitless. As long as we can describe the relationship between known confounders as precisely as possible with writing down a DAG (causal model), we have a starting ground for moving forward.

We collect data, analyze how well our model predicts that data, and collect more data based on that, perhaps measuring more potential confounders as our scientific knowledge grows. We can also conduct sensitivity analyses by asking: how strongly must a confounder affect the variable of causal interest and the outcome to completely negate or reverse the association we see? Such endeavors and more are the subject of the field of causal inference.

Multiple linear regression offers us a way to estimate causal effects of variables if we use it carefully. It will be tempting to say: include every variable we can! But we will see that this is not the correct thing to do, as there are very real dangers of over-controlling for variables (known as throwing everything in the model). For now, let it suffice to say that multiple linear regression is as useful as the corn kerneler below. Immensely useful in the right circumstances - but only those circumstances.

Source: Walmart
Source: Walmart

If you want a “gentle” but mathematical introduction to Causal Inference, we suggest taking the class at Macalester and/or reading “Causal Inference in Statistics: A Primer” by Judea Pearl, Madelyn Glymour, Nicholas P. Jewell). Fun Fact: Nicholas Jewell was Prof. Heggeseth’s PhD advisor!

How many lines below contain "Bonds"?

/*
**Bonds broken and formed, computed (gas phase, 298.15 K, bond dissociation enthalpies in kJ/mol, machine-learned potential, ±1.8 kJ/mol)**

CC(F)[N+](=O)[O-] + hydrogen chloride (Cl) → CC(F)Cl + O=[NH+][O-]: ΔH 30.1 kJ/mol
  broken: C-N in CC(F)[N+](=O)[O-] 251.2, Cl-H in hydrogen chloride (Cl) 431.1
  formed: C-Cl in CC(F)Cl 357.7, N-H in O=[NH+][O-] 294.5


Computed vibrations (gas phase, harmonic)

NS(=O)(=O)c1ccc(N[C@H]2CCC[C@H]3COCC[C@H]32)o1, C13H20N2O4S

Frequencies (harmonic, cm-1): 24, 29, 54, 62, 89, 106, 138, 162, 170, 186, 198, 248, 290, 314, 327, 338, 355, 357, 382, 393, 400, 445, 481, 515, 520, 538, 577, 586, 620, 635, 646, 658, 698, 702, 748, 756, 810, 850, 866, 878, 881, 883, 888, 921, 958, 962, 971, 997, 1004, 1018, 1030, 1046, 1067, 1098, 1100, 1104, 1113, 1124, 1139, 1167, 1173, 1202, 1225, 1234, 1239, 1266, 1269, 1278, 1300, 1324, 1327, 1335, 1348, 1354, 1366, 1375, 1384, 1389, 1392, 1408, 1410, 1413, 1420, 1428, 1488, 1492, 1493, 1502, 1516, 1517, 1527, 1577, 1592, 1654, 3007, 3013, 3015, 3018, 3026, 3030, 3038, 3044, 3046, 3064, 3088, 3089, 3101, 3105, 3116, 3265, 3278, 3491, 3533, 3649
Zero-point energy: 884.4 kJ/mol
Entropy at 298.15 K (vibrations below 60 cm^-1 counted as 60): 571.9 J/(mol K)
Rotational constants (GHz): 0.707, 0.161, 0.148

NS(=O)(=O)c1ccc(N[C@H]2CCC[C@@H]3COCC[C@@H]32)o1, C13H20N2O4S

Frequencies (harmonic, cm-1): 19, 30, 48, 67, 90, 108, 139, 164, 169, 189, 216, 242, 263, 300, 310, 343, 354, 379, 395, 404, 417, 449, 459, 493, 509, 529, 537, 568, 581, 626, 638, 648, 683, 702, 746, 774, 781, 855, 864, 875, 880, 885, 887, 930, 942, 960, 975, 998, 1017, 1027, 1031, 1042, 1065, 1075, 1093, 1095, 1121, 1149, 1160, 1173, 1191, 1194, 1218, 1231, 1239, 1246, 1265, 1273, 1291, 1307, 1316, 1335, 1347, 1349, 1356, 1378, 1382, 1391, 1393, 1399, 1412, 1415, 1417, 1427, 1483, 1489, 1499, 1501, 1510, 1511, 1530, 1582, 1591, 1644, 2977, 2980, 3000, 3013, 3014, 3032, 3035, 3039, 3051, 3077, 3083, 3088, 3096, 3098, 3109, 3268, 3279, 3543, 3599, 3661
Zero-point energy: 883.0 kJ/mol
Entropy at 298.15 K (vibrations below 60 cm^-1 counted as 60): 573.5 J/(mol K)
Rotational constants (GHz): 0.661, 0.141, 0.136

NS(=O)(=O)c1ccc(NCc2cncc(/C=N/O)n2)cn1, C11H12N6O3S

Frequencies (harmonic, cm-1): 18, 20, 38, 50, 58, 81, 101, 118, 148, 152, 164, 198, 198, 230, 264, 307, 355, 366, 380, 386, 414, 424, 436, 452, 462, 488, 501, 535, 555, 580, 587, 600, 631, 641, 668, 730, 760, 768, 813, 853, 875, 900, 903, 909, 958, 972, 984, 987, 1025, 1033, 1036, 1039, 1088, 1134, 1141, 1164, 1193, 1197, 1212, 1251, 1266, 1268, 1283, 1311, 1322, 1332, 1382, 1409, 1421, 1435, 1458, 1488, 1504, 1518, 1534, 1583, 1589, 1616, 1624, 1637, 1678, 2968, 3045, 3147, 3177, 3182, 3186, 3209, 3226, 3549, 3575, 3669, 3835
Zero-point energy: 639.7 kJ/mol
Entropy at 298.15 K (vibrations below 60 cm^-1 counted as 60): 606.0 J/(mol K)
Rotational constants (GHz): 0.778, 0.085, 0.078

NS(=O)(=O)c1ccc(NO)c2c1[C@H](/C(=N\O)OC(F)(F)F)CC2, C11H12F3N3O5S
*/

1